One third of our nation’s highschoolers drop out every year. Our inability to educate our youth is more than an “education problem,” it undermines the very fabric of our country. For example, those who are poorly educated and lack the necessary skills are more likely to live in poverty, receive government assistance and become involved with crime, which raise a question we have yet to address.
Why are we having so much trouble educating our children? I believe the answer is revealed in the on-line report, “The Silent Epidemic,” which was sponsored by the Bill and Melinda Gates Foundation. The reasons most offered by those who failed to graduate were boredom, lack of motivation and not being academically challenged.
From the drop-outs that were interviewed:
- 88 percent had passing grades, with 62 percent having “C’s and above
- 66 percent would have worked harder if expectations were higher
- 70 percent were confident they could have graduated from high school
- 81 percent recognized that graduating from high school was vital to their success
- 74 percent would have stayed in school if they had to do it over again
- 51 percent accepted personal responsibility for not graduating and an additional 26 percent shared the responsibility between them and their school, leaving very few who blamed the school. Nearly all of the students that participated in this survey had thoughtful ideas about what their school could have done to keep them from dropping out. They went on to say that, “They would encourage others who are contemplating dropping out of school, not to do so.”
It’s not just students that are bored, uninspired and are dropping out. Approximately one third of the new teachers that enter the profession, quit during their first three years and almost half leave during the first five years.
Napoleon, the famous French general one said; “The greatest attribute of a soldier is endurance.” I believe the greatest attribute of an educator is their ability to motivate students to discover their purpose, their inner light. What follows is an ancient saying that says it all.
If you bring-out what is within you, what you bring-out will save you. If you do not bring-out what is within you, what you do not bring-out will destroy you. Gospel of Thomas #70/
We protect what we value and there’s a greater probablity that students will value education if we can demonstrate how education will advance…their future self.
To learn of a strategy that has put many students on the path to self-discovery, checkout my podcast video by clicking on I WANT TO KNOW MORE.

**To do**
Copy the lines further on exactly.

**Input**
=====
Calculated positions (Å), relaxed molecules. Atoms in the order of the SMILES, hydrogens last

O=C(O)C[C@H]1C=CCC[C@@H]1C(=O)O

atom x y z
O1 0.238 -3.340 0.507
C2 0.352 -2.890 -0.602
O3 0.678 -3.657 -1.665
C4 0.144 -1.458 -1.007
C5 -0.051 -0.518 0.179
C6 1.211 -0.412 0.994
C7 1.700 0.735 1.469
C8 1.016 2.058 1.300
C9 -0.425 1.884 0.840
C10 -0.493 0.861 -0.301
C11 -1.889 0.833 -0.868
O12 -2.702 -0.042 -0.716
O13 -2.159 1.950 -1.577
H14 0.769 -4.558 -1.330
H15 0.994 -1.150 -1.619
H16 -0.735 -1.446 -1.654
H17 -0.846 -0.939 0.802
H18 1.736 -1.338 1.190
H19 2.633 0.721 2.020
H20 1.038 2.606 2.243
H21 1.567 2.672 0.581
H22 -0.844 2.835 0.517
H23 -1.033 1.515 1.669
H24 0.173 1.207 -1.100
H25 -3.074 1.869 -1.872

CS(=O)(=O)/C=C/C=C\C=C\c1ccc(F)cc1

atom x y z
C1 1.775 -3.295 4.126
S2 0.483 -2.092 4.063
O3 1.079 -0.827 3.741
O4 -0.304 -2.241 5.251
C5 -0.492 -2.606 2.705
C6 -0.550 -1.855 1.596
C7 -1.377 -2.177 0.456
C8 -1.479 -1.419 -0.660
C9 -0.807 -0.166 -0.906
C10 -0.973 0.519 -2.054
C11 -0.359 1.798 -2.401
C12 0.414 2.541 -1.498
C13 0.980 3.750 -1.868
C14 0.767 4.219 -3.155
F15 1.312 5.391 -3.514
C16 0.010 3.523 -4.076
C17 -0.551 2.312 -3.688
H18 1.337 -4.280 4.257
H19 2.362 -3.237 3.214
H20 2.382 -3.036 4.991
H21 -1.068 -3.510 2.857
H22 0.057 -0.959 1.577
H23 -1.952 -3.092 0.514
H24 -2.131 -1.771 -1.450
H25 -0.157 0.228 -0.136
H26 -1.622 0.091 -2.813
H27 0.570 2.181 -0.492
H28 1.573 4.332 -1.178
H29 -0.133 3.924 -5.068
H30 -1.148 1.753 -4.396

C[Si](C)(C)c1cc([SiH3])no1

atom x y z
C1 0.877 -2.128 -1.065
Si2 -0.421 -1.460 0.093
C3 -0.232 -2.160 1.807
C4 -2.138 -1.764 -0.559
C5 -0.142 0.393 0.178
C6 0.759 1.232 -0.407
C7 0.428 2.532 0.083
Si8 1.216 4.188 -0.271
N9 -0.597 2.472 0.900
O10 -0.964 1.127 0.967
H11 0.781 -1.693 -2.060
H12 1.882 -1.917 -0.697
H13 0.780 -3.210 -1.165
H14 -0.384 -3.240 1.802
H15 -0.963 -1.720 2.485
H16 0.761 -1.960 2.206
H17 -2.342 -2.835 -0.625
H18 -2.266 -1.334 -1.553
H19 -2.883 -1.319 0.099
H20 1.549 0.970 -1.088
H21 2.331 3.949 -1.208
H22 0.238 5.096 -0.891
H23 1.735 4.781 0.972


Conformers, calculated (gas phase, atoms numbered as in the SMILES, hydrogens last, from a machine-learned potential, ±0.004 eV)

CCc1cc(S[C@@]2(OCO)SCC[C@@H]2C)ccc1/C=N/OC:

conformer  shape                                                                                     ΔE (eV)
1          C1-C2-C3-C4 -98°; C4-C5-S6-C7 123°; C5-S6-C7-O8 70°; S6-C7-O8-C9 61°; C7-O8-C9-O10 -92°   0.000
2          C1-C2-C3-C4 -100°; C4-C5-S6-C7 -70°; C5-S6-C7-O8 65°; S6-C7-O8-C9 65°; C7-O8-C9-O10 -85°  0.004
3          C1-C2-C3-C4 94°; C4-C5-S6-C7 112°; C5-S6-C7-O8 64°; S6-C7-O8-C9 65°; C7-O8-C9-O10 -85°    0.029
4          C1-C2-C3-C4 -1°; C4-C5-S6-C7 84°; C5-S6-C7-O8 176°; S6-C7-O8-C9 68°; C7-O8-C9-O10 -89°    0.080
5          C1-C2-C3-C4 93°; C4-C5-S6-C7 -66°; C5-S6-C7-O8 56°; S6-C7-O8-C9 65°; C7-O8-C9-O10 -157°   0.093

CCc1cc(S[C@@]2(OCO)SCC[C@@H]2C)ccc1/C=N\OC:

conformer  shape                                                                                    ΔE (eV)
1          C1-C2-C3-C4 92°; C4-C5-S6-C7 88°; C5-S6-C7-O8 175°; S6-C7-O8-C9 78°; C7-O8-C9-O10 95°    0.000
2          C1-C2-C3-C4 94°; C4-C5-S6-C7 -54°; C5-S6-C7-O8 70°; S6-C7-O8-C9 60°; C7-O8-C9-O10 -93°   0.009
3          C1-C2-C3-C4 -6°; C4-C5-S6-C7 88°; C5-S6-C7-O8 176°; S6-C7-O8-C9 79°; C7-O8-C9-O10 95°    0.020
4          C1-C2-C3-C4 62°; C4-C5-S6-C7 -68°; C5-S6-C7-O8 65°; S6-C7-O8-C9 65°; C7-O8-C9-O10 -86°   0.036
=====

**Result**
Calculated positions (Å), relaxed molecules. Atoms in the order of the SMILES, hydrogens last

O=C(O)C[C@H]1C=CCC[C@@H]1C(=O)O

atom x y z
O1 0.238 -3.340 0.507
C2 0.352 -2.890 -0.602
O3 0.678 -3.657 -1.665
C4 0.144 -1.458 -1.007
C5 -0.051 -0.518 0.179
C6 1.211 -0.412 0.994
C7 1.700 0.735 1.469
C8 1.016 2.058 1.300
C9 -0.425 1.884 0.840
C10 -0.493 0.861 -0.301
C11 -1.889 0.833 -0.868
O12 -2.702 -0.042 -0.716
O13 -2.159 1.950 -1.577
H14 0.769 -4.558 -1.330
H15 0.994 -1.150 -1.619
H16 -0.735 -1.446 -1.654
H17 -0.846 -0.939 0.802
H18 1.736 -1.338 1.190
H19 2.633 0.721 2.020
H20 1.038 2.606 2.243
H21 1.567 2.672 0.581
H22 -0.844 2.835 0.517
H23 -1.033 1.515 1.669
H24 0.173 1.207 -1.100
H25 -3.074 1.869 -1.872

CS(=O)(=O)/C=C/C=C\C=C\c1ccc(F)cc1

atom x y z
C1 1.775 -3.295 4.126
S2 0.483 -2.092 4.063
O3 1.079 -0.827 3.741
O4 -0.304 -2.241 5.251
C5 -0.492 -2.606 2.705
C6 -0.550 -1.855 1.596
C7 -1.377 -2.177 0.456
C8 -1.479 -1.419 -0.660
C9 -0.807 -0.166 -0.906
C10 -0.973 0.519 -2.054
C11 -0.359 1.798 -2.401
C12 0.414 2.541 -1.498
C13 0.980 3.750 -1.868
C14 0.767 4.219 -3.155
F15 1.312 5.391 -3.514
C16 0.010 3.523 -4.076
C17 -0.551 2.312 -3.688
H18 1.337 -4.280 4.257
H19 2.362 -3.237 3.214
H20 2.382 -3.036 4.991
H21 -1.068 -3.510 2.857
H22 0.057 -0.959 1.577
H23 -1.952 -3.092 0.514
H24 -2.131 -1.771 -1.450
H25 -0.157 0.228 -0.136
H26 -1.622 0.091 -2.813
H27 0.570 2.181 -0.492
H28 1.573 4.332 -1.178
H29 -0.133 3.924 -5.068
H30 -1.148 1.753 -4.396

C[Si](C)(C)c1cc([SiH3])no1

atom x y z
C1 0.877 -2.128 -1.065
Si2 -0.421 -1.460 0.093
C3 -0.232 -2.160 1.807
C4 -2.138 -1.764 -0.559
C5 -0.142 0.393 0.178
C6 0.759 1.232 -0.407
C7 0.428 2.532 0.083
Si8 1.216 4.188 -0.271
N9 -0.597 2.472 0.900
O10 -0.964 1.127 0.967
H11 0.781 -1.693 -2.060
H12 1.882 -1.917 -0.697
H13 0.780 -3.210 -1.165
H14 -0.384 -3.240 1.802
H15 -0.963 -1.720 2.485
H16 0.761 -1.960 2.206
H17 -2.342 -2.835 -0.625
H18 -2.266 -1.334 -1.553
H19 -2.883 -1.319 0.099
H20 1.549 0.970 -1.088
H21 2.331 3.949 -1.208
H22 0.238 5.096 -0.891
H23 1.735 4.781 0.972


Conformers, calculated (gas phase, atoms numbered as in the SMILES, hydrogens last, from a machine-learned potential, ±0.004 eV)

CCc1cc(S[C@@]2(OCO)SCC[C@@H]2C)ccc1/C=N/OC:

conformer  shape                                                                                     ΔE (eV)
1          C1-C2-C3-C4 -98°; C4-C5-S6-C7 123°; C5-S6-C7-O8 70°; S6-C7-O8-C9 61°; C7-O8-C9-O10 -92°   0.000
2          C1-C2-C3-C4 -100°; C4-C5-S6-C7 -70°; C5-S6-C7-O8 65°; S6-C7-O8-C9 65°; C7-O8-C9-O10 -85°  0.004
3          C1-C2-C3-C4 94°; C4-C5-S6-C7 112°; C5-S6-C7-O8 64°; S6-C7-O8-C9 65°; C7-O8-C9-O10 -85°    0.029
4          C1-C2-C3-C4 -1°; C4-C5-S6-C7 84°; C5-S6-C7-O8 176°; S6-C7-O8-C9 68°; C7-O8-C9-O10 -89°    0.080
5          C1-C2-C3-C4 93°; C4-C5-S6-C7 -66°; C5-S6-C7-O8 56°; S6-C7-O8-C9 65°; C7-O8-C9-O10 -157°   0.093

CCc1cc(S[C@@]2(OCO)SCC[C@@H]2C)ccc1/C=N\OC:

conformer  shape                                                                                    ΔE (eV)
1          C1-C2-C3-C4 92°; C4-C5-S6-C7 88°; C5-S6-C7-O8 175°; S6-C7-O8-C9 78°; C7-O8-C9-O10 95°    0.000
2          C1-C2-C3-C4 94°; C4-C5-S6-C7 -54°; C5-S6-C7-O8 70°; S6-C7-O8-C9 60°; C7-O8-C9-O10 -93°   0.009
3          C1-C2-C3-C4 -6°; C4-C5-S6-C7 88°; C5-S6-C7-O8 176°; S6-C7-O8-C9 79°; C7-O8-C9-O10 95°    0.020
4          C1-C2-C3-C4 62°; C4-C5-S6-C7 -68°; C5-S6-C7-O8 65°; S6-C7-O8-C9 65°; C7-O8-C9-O10 -86°   0.036